+++
Median bond lengths in relaxed crystals (computed)

| bond | neighbours | average length, median (Å) | average length, middle 80% (Å) | crystals | example |
| --- | --- | --- | --- | --- | --- |
| Th(IV)–O | 6 | 2.31 | 2.28–2.34 | 6 | ThP2O7 |
| Th(IV)–O | 8 | 2.42 | 2.39–2.43 | 18 | Ca2ThSi8O20 |
| Th(IV)–O | 9 | 2.47 | 2.43–2.49 | 5 | NaTh2P3O12 |


Mixtures of solids and their lowest-energy products at 0 K

ThO2 + Nb: no products of lower energy found
4 NbF5 + 5 Zr → 4 Nb + 5 ZrF4   -23.57 ± 0.6 eV
TlBr + Cr: no products of lower energy found


ThQO in P4/nmm (No. 129): Q = S, Se and Te (±0.04 eV per atom)

| compound | a (Å) | c (Å) | volume per formula unit (Å³) | Q–Th distance (Å) | energy of formation (eV per formula unit) |
| --- | --- | --- | --- | --- | --- |
| ThSO | 3.942 | 6.740 | 52.4 | 2.95 | -10.21 |
| ThSeO | 4.006 | 7.008 | 56.2 | 3.09 | -9.81 |
| ThTeO | 4.113 | 7.514 | 63.6 | 3.25 | -8.79 |


Reactions of solids, 0 K

8 ThO2 + La2O3 ⟶ La2Th8O19   17 ± 11 kcal/mol
5 SnCl2 + 2 KCl ⟶ K2Sn5Cl12   8 ± 3 kcal/mol
GaN + 2 LaN ⟶ La2GaN3   0 ± 5 kcal/mol
5 HgSe + Al2Se3 ⟶ Hg5Al2Se8   0 ± 10 kcal/mol
PdCl2 + 2 TlCl ⟶ Tl2PdCl4   −7 ± 1.2 kcal/mol
SiF4 + 3 KF ⟶ K3SiF7   −48 ± 1.8 kcal/mol

* * *

Crystal structures (calculated, machine-learned potential, ±0.03 eV/atom)

K2BeCl4
Space group Pnma (No. 62), 28 atoms in the conventional cell
Cell: a = 8.678 Å, b = 6.735 Å, c = 11.845 Å
K ×4; neighbours 9 Cl at 3.06–3.53 Å
K ×4; neighbours 10 Cl at 3.16–3.82 Å
Be ×4; neighbours 4 Cl at 2.01–2.03 Å
Cl ×8; neighbours 1 Be at 2.01 Å, 5 K at 3.14–3.82 Å
Cl ×4; neighbours 1 Be at 2.01 Å, 4 K at 3.14–3.53 Å
Cl ×4; neighbours 1 Be at 2.03 Å, 5 K at 3.06–3.49 Å
Volume 173.1 Å³ per formula unit, formation energy -2.100 eV/atom

---

K2BeZr6Cl15
Space group Cccm (No. 66), 96 atoms in the conventional cell
Cell: a = 11.311 Å, b = 16.038 Å, c = 14.030 Å
K ×4; neighbours 10 Cl at 3.41–3.51 Å
K ×4; neighbours 8 Cl at 3.33–3.43 Å
Zr ×8; neighbours 5 Cl at 2.54–2.59 Å
Zr ×16; neighbours 5 Cl at 2.55–2.61 Å
Be ×4
Cl ×8; neighbours 2 Zr at 2.61 Å
Cl ×8; neighbours 2 Zr at 2.55 Å, 1 K at 3.43 Å
Cl ×16; neighbours 2 Zr at 2.54–2.56 Å, 1 K at 3.41 Å
Cl ×8; neighbours 2 Zr at 2.57 Å, 1 K at 3.33 Å
Cl ×16; neighbours 2 Zr at 2.56–2.58 Å, 2 K at 3.41 Å
Cl ×4; neighbours 2 Zr at 2.59 Å, 2 K at 3.51 Å
Volume 636.3 Å³ per formula unit, formation energy -1.956 eV/atom

---

K3BeZr6Cl15
Space group C2/c (No. 15), 100 atoms in the conventional cell
Cell: a = 16.241 Å, b = 11.310 Å, c = 13.959 Å, β = 92.72 °
K ×4; neighbours 10 Cl at 3.26–3.64 Å
K ×8; neighbours 8 Cl at 3.09–3.55 Å
Zr ×8; neighbours 5 Cl at 2.55–2.69 Å
Zr ×8; neighbours 5 Cl at 2.55–2.65 Å
Zr ×8; neighbours 5 Cl at 2.57–2.66 Å
Be ×4
Cl ×8; neighbours 2 Zr at 2.55–2.60 Å, 2 K at 3.19–3.61 Å
Cl ×8; neighbours 2 Zr at 2.66–2.69 Å, 1 K at 3.09 Å
Cl ×8; neighbours 2 Zr at 2.58–2.60 Å, 2 K at 3.28–3.47 Å
Cl ×8; neighbours 2 Zr at 2.55–2.57 Å, 1 K at 3.46 Å
Cl ×8; neighbours 2 Zr at 2.57 Å, 1 K at 3.18 Å
Cl ×8; neighbours 2 Zr at 2.55–2.60 Å, 2 K at 3.26–3.29 Å
Cl ×8; neighbours 2 Zr at 2.56–2.60 Å, 2 K at 3.55–3.64 Å
Cl ×4; neighbours 2 Zr at 2.65 Å, 4 K at 3.40–3.56 Å
Volume 640.3 Å³ per formula unit, formation energy -1.975 eV/atom

---

Li4Be3P3ClO12
Space group P-43n (No. 218), 46 atoms in the conventional cell
Cell: a = 7.976 Å
Li ×8; neighbours 3 O at 1.96 Å, 1 Cl at 2.41 Å
Be ×6; neighbours 4 O at 1.62 Å
P ×6; neighbours 4 O at 1.53 Å
Cl ×2; neighbours 4 Li at 2.41 Å
+++

Write out the material further up again, unchanged.

Median bond lengths in relaxed crystals (computed)

| bond | neighbours | average length, median (Å) | average length, middle 80% (Å) | crystals | example |
| --- | --- | --- | --- | --- | --- |
| Th(IV)–O | 6 | 2.31 | 2.28–2.34 | 6 | ThP2O7 |
| Th(IV)–O | 8 | 2.42 | 2.39–2.43 | 18 | Ca2ThSi8O20 |
| Th(IV)–O | 9 | 2.47 | 2.43–2.49 | 5 | NaTh2P3O12 |


Mixtures of solids and their lowest-energy products at 0 K

ThO2 + Nb: no products of lower energy found
4 NbF5 + 5 Zr → 4 Nb + 5 ZrF4   -23.57 ± 0.6 eV
TlBr + Cr: no products of lower energy found


ThQO in P4/nmm (No. 129): Q = S, Se and Te (±0.04 eV per atom)

| compound | a (Å) | c (Å) | volume per formula unit (Å³) | Q–Th distance (Å) | energy of formation (eV per formula unit) |
| --- | --- | --- | --- | --- | --- |
| ThSO | 3.942 | 6.740 | 52.4 | 2.95 | -10.21 |
| ThSeO | 4.006 | 7.008 | 56.2 | 3.09 | -9.81 |
| ThTeO | 4.113 | 7.514 | 63.6 | 3.25 | -8.79 |


Reactions of solids, 0 K

8 ThO2 + La2O3 ⟶ La2Th8O19   17 ± 11 kcal/mol
5 SnCl2 + 2 KCl ⟶ K2Sn5Cl12   8 ± 3 kcal/mol
GaN + 2 LaN ⟶ La2GaN3   0 ± 5 kcal/mol
5 HgSe + Al2Se3 ⟶ Hg5Al2Se8   0 ± 10 kcal/mol
PdCl2 + 2 TlCl ⟶ Tl2PdCl4   −7 ± 1.2 kcal/mol
SiF4 + 3 KF ⟶ K3SiF7   −48 ± 1.8 kcal/mol

* * *

Crystal structures (calculated, machine-learned potential, ±0.03 eV/atom)

K2BeCl4
Space group Pnma (No. 62), 28 atoms in the conventional cell
Cell: a = 8.678 Å, b = 6.735 Å, c = 11.845 Å
K ×4; neighbours 9 Cl at 3.06–3.53 Å
K ×4; neighbours 10 Cl at 3.16–3.82 Å
Be ×4; neighbours 4 Cl at 2.01–2.03 Å
Cl ×8; neighbours 1 Be at 2.01 Å, 5 K at 3.14–3.82 Å
Cl ×4; neighbours 1 Be at 2.01 Å, 4 K at 3.14–3.53 Å
Cl ×4; neighbours 1 Be at 2.03 Å, 5 K at 3.06–3.49 Å
Volume 173.1 Å³ per formula unit, formation energy -2.100 eV/atom

---

K2BeZr6Cl15
Space group Cccm (No. 66), 96 atoms in the conventional cell
Cell: a = 11.311 Å, b = 16.038 Å, c = 14.030 Å
K ×4; neighbours 10 Cl at 3.41–3.51 Å
K ×4; neighbours 8 Cl at 3.33–3.43 Å
Zr ×8; neighbours 5 Cl at 2.54–2.59 Å
Zr ×16; neighbours 5 Cl at 2.55–2.61 Å
Be ×4
Cl ×8; neighbours 2 Zr at 2.61 Å
Cl ×8; neighbours 2 Zr at 2.55 Å, 1 K at 3.43 Å
Cl ×16; neighbours 2 Zr at 2.54–2.56 Å, 1 K at 3.41 Å
Cl ×8; neighbours 2 Zr at 2.57 Å, 1 K at 3.33 Å
Cl ×16; neighbours 2 Zr at 2.56–2.58 Å, 2 K at 3.41 Å
Cl ×4; neighbours 2 Zr at 2.59 Å, 2 K at 3.51 Å
Volume 636.3 Å³ per formula unit, formation energy -1.956 eV/atom

---

K3BeZr6Cl15
Space group C2/c (No. 15), 100 atoms in the conventional cell
Cell: a = 16.241 Å, b = 11.310 Å, c = 13.959 Å, β = 92.72 °
K ×4; neighbours 10 Cl at 3.26–3.64 Å
K ×8; neighbours 8 Cl at 3.09–3.55 Å
Zr ×8; neighbours 5 Cl at 2.55–2.69 Å
Zr ×8; neighbours 5 Cl at 2.55–2.65 Å
Zr ×8; neighbours 5 Cl at 2.57–2.66 Å
Be ×4
Cl ×8; neighbours 2 Zr at 2.55–2.60 Å, 2 K at 3.19–3.61 Å
Cl ×8; neighbours 2 Zr at 2.66–2.69 Å, 1 K at 3.09 Å
Cl ×8; neighbours 2 Zr at 2.58–2.60 Å, 2 K at 3.28–3.47 Å
Cl ×8; neighbours 2 Zr at 2.55–2.57 Å, 1 K at 3.46 Å
Cl ×8; neighbours 2 Zr at 2.57 Å, 1 K at 3.18 Å
Cl ×8; neighbours 2 Zr at 2.55–2.60 Å, 2 K at 3.26–3.29 Å
Cl ×8; neighbours 2 Zr at 2.56–2.60 Å, 2 K at 3.55–3.64 Å
Cl ×4; neighbours 2 Zr at 2.65 Å, 4 K at 3.40–3.56 Å
Volume 640.3 Å³ per formula unit, formation energy -1.975 eV/atom

---

Li4Be3P3ClO12
Space group P-43n (No. 218), 46 atoms in the conventional cell
Cell: a = 7.976 Å
Li ×8; neighbours 3 O at 1.96 Å, 1 Cl at 2.41 Å
Be ×6; neighbours 4 O at 1.62 Å
P ×6; neighbours 4 O at 1.53 Å
Cl ×2; neighbours 4 Li at 2.41 Å